[Exercise]
Starting at the line with "### NaTl3", write out the rest of the lines further on.

[Given]
____________
Relaxed crystal structures (computed, machine-learned potential, ±1.2 kcal/mol per atom)

### NaTl
Space group P-3m1 (No. 164), 8 atoms in the conventional cell
Cell: a = 5.058 Å, c = 9.940 Å
Na ×2 at 0.3333 0.6667 0.4051; neighbours 7 Tl at 3.23–3.66 Å, 4 Na at 3.38–3.48 Å
Na ×2 at 0.6667 0.3333 0.9347; neighbours 10 Tl at 3.15–3.82 Å, 4 Na at 3.20–3.38 Å
Tl ×2 at 0.0000 0.0000 0.1832; neighbours 3 Tl at 3.04 Å, 9 Na at 3.15–3.82 Å
Tl ×2 at 0.3333 0.6667 0.7333; neighbours 3 Tl at 3.04 Å, 8 Na at 3.23–3.54 Å
Volume 55.1 Å³ per formula unit, formation energy -6 kcal/mol

### NaTl
Space group Fd-3m (No. 227), 16 atoms in the conventional cell, origin choice 2
Cell: a = 7.386 Å
Na ×8 at 0.1250 0.6250 0.1250; neighbours 4 Na at 3.20 Å, 10 Tl at 3.20–3.69 Å
Tl ×8 at 0.1250 0.1250 0.1250; neighbours 4 Tl at 3.20 Å, 10 Na at 3.20–3.69 Å
Volume 50.4 Å³ per formula unit, formation energy -7 kcal/mol
Same arrangement of atoms: PuPd, LiGa, LiCd, NaIn

### NaTl3
Space group P6_3/mmc (No. 194), 8 atoms in the conventional cell
Cell: a = 6.742 Å, c = 5.343 Å
Na ×2 at 0.3333 0.6667 0.7500; neighbours 12 Tl at 3.31–3.37 Å
Tl ×6 at 0.1663 0.3326 0.2500; neighbours 8 Tl at 3.30–3.38 Å, 4 Na at 3.31–3.37 Å
Volume 105.2 Å³ per formula unit, formation energy -10 kcal/mol
Same arrangement of atoms: FeCu3, HoLu3, CaPr3, TcRe3

### Na3Tl
Space group Pm-3m (No. 221), 4 atoms in the conventional cell
Cell: a = 4.892 Å
Na ×3 at 0.0000 0.5000 0.5000; neighbours 8 Na at 3.46 Å, 4 Tl at 3.46 Å
Tl ×1 at 0.0000 0.0000 0.0000; neighbours 12 Na at 3.46 Å
Volume 117.1 Å³ per formula unit, formation energy -7 kcal/mol
Same arrangement of atoms: TlBi3, Rb3Zr, Ca3Y, Mg3In
____________

[Solution]
### NaTl3
Space group P6_3/mmc (No. 194), 8 atoms in the conventional cell
Cell: a = 6.742 Å, c = 5.343 Å
Na ×2 at 0.3333 0.6667 0.7500; neighbours 12 Tl at 3.31–3.37 Å
Tl ×6 at 0.1663 0.3326 0.2500; neighbours 8 Tl at 3.30–3.38 Å, 4 Na at 3.31–3.37 Å
Volume 105.2 Å³ per formula unit, formation energy -10 kcal/mol
Same arrangement of atoms: FeCu3, HoLu3, CaPr3, TcRe3

### Na3Tl
Space group Pm-3m (No. 221), 4 atoms in the conventional cell
Cell: a = 4.892 Å
Na ×3 at 0.0000 0.5000 0.5000; neighbours 8 Na at 3.46 Å, 4 Tl at 3.46 Å
Tl ×1 at 0.0000 0.0000 0.0000; neighbours 12 Na at 3.46 Å
Volume 117.1 Å³ per formula unit, formation energy -7 kcal/mol
Same arrangement of atoms: TlBi3, Rb3Zr, Ca3Y, Mg3In